How to become famous without self-esteem

Author: Monica Porter
Date Of Creation: 16 March 2021
Update Date: 1 July 2024
Celebrities on SELF-ESTEEM | How to overcome insecurities
Video: Celebrities on SELF-ESTEEM | How to overcome insecurities


Low self-esteem can make life difficult. When you feel inferior, you will have more problems communicating and getting along with others. Fortunately, there are many ways you can be admired and loved by others, even if you lack confidence in yourself.


Method 1 of 3: Strengthen your self-esteem

  1. List a list of achievements. When your self-esteem is low, you often forget about your accomplishments. Prepare the paper and set a timer for 20 minutes. Write down all of your accomplishments, big or small.
    • For example, passing an exam, completing a study project, being recognized as an excellent student, or holding the No. 1 position in a band are all valuable achievements.
    • You can do this every time you feel bad about yourself.

  2. Replace negative thoughts with positive ones. The more negative things you hear about yourself, the more you will believe them. These thoughts are often wrong. Make a list of all the negative thoughts you have about yourself and make a positive statement to refute any negative thoughts.
    • If you think, "I am a failure," you should replace it with, "I am successful in many areas." If you write, "Nobody cares about you," replace it with, "Still a lot of people care about me."
    • Read the positive affirmations aloud. Keep the list at the head of your bed. You may need to read through the daily list.

  3. Stop comparing yourself to others. It is easy to look up at others and begin to feel as unimportant, attractive, or as successful as them. However, you cannot know what someone else's private life is like or what they have to go through to become that. The only person you are fighting for is yourself.
    • List your strengths and weaknesses. Weaknesses are things that you will try to improve on. For example, one of the downsides might be that you're often late. Then you can overcome it by practicing punctuality.
    • When you focus on yourself, you won't have time to pay attention to others.

  4. Realistic special goals. The target level should be as low and within your reach. Don't set high expectations that could lead to failure. Achieving your goal takes process, and sometimes you will falter or not complete your goal as quickly as planned. Just keep trying and never give up.
    • If you've never been to a gym and your goal is to run a marathon for a month, you will definitely fail. Instead, set a more realistic goal of running 5 kilometers for three months and stick to a consistent running schedule.
    • Use the SMART approach as a basis for setting realistic goals for yourself.
  5. Take care of your physical health. Exercising, getting enough sleep, and eating healthy can help you feel better about yourself. Exercise helps produce mood-enhancing endorphins. If you don't get enough sleep, you can make negative thoughts worse. A well-balanced diet, rich in fruits and vegetables, can also improve mood.
    • Exercise for at least 30 minutes a day.
    • Ultimately we need 7 to 9 hours of sleep each night. If you are a teenager, you need 8 to 10 hours more sleep each night.
  6. Do activities you enjoy. Do at least one of your favorite activities every day. You can walk, watch TV, read magazines, listen to music, or meet friends. When you spend time with others, you should interact with people who help you to have a better view of yourself.
    • You can also do good things to others (eg giving cards, smiling, volunteering). You will feel positive about yourself when you do good things for others.
    • Taking part in a favorite activity is a way to take care of yourself.

Method 2 of 3: Increase admiration

  1. Become sociable. If people are happy with you, comfortable, and possibly themselves, they will spend a lot of time meeting you. You should have a positive attitude when communicating with others. Do not defame others, as well as gossip, complain, and repeat your own problems.
    • Being active doesn't mean you ignore problems. Instead, you look at the positive side of each situation.
    • Even if it has gone through a bad day, think about the good things that have happened. If anyone asks, you can reply, "Not very well today, but I read the funny article. Would you like to hear it?" Today may not be going well, but you can still talk about something good.
    • Always praise and encourage those around you.
  2. Become a good listener. People will enjoy being with you when you care about what they say. When someone is talking, don't interrupt or think about what you should say next. Focus on the other person and look them in the eye.
    • When someone is talking, focus on the reason they want you to talk to and the message they convey.
    • Give the other person a chance to express an opinion. Nod, say "yes," or "I understand" to let them know that you are really listening to what they have to say.
    • If someone is talking about a topic beyond your knowledge, ask questions to fuel the conversation and help you understand the content more. You can also say, "Oh that's interesting. Where did you hear this?"
    • Asking questions and directing the conversation about the other person can be helpful if you are not confident today and don't want to talk about yourself.
  3. Possessing a sense of humor. Everyone likes people with a sense of humor who make others laugh and don't take it too seriously. This doesn't mean you always have to go and tell jokes to others.
    • Instead of getting frustrated, find the humor behind your daily activities. For example, if you fall down a staircase, make a joke that you are a bit clumsy or that the floor is moving instead of feeling uncomfortable from embarrassment.
    • Watch movies and comedy shows, interact with happy people, or read funny books to improve your sense of humor.
  4. Be yourself. Do not change your nature to let people like you. You are the only individual in the world. Changing yourself can put pressure on and dislike the person you are. You should show your true self.
    • Others can tell if you are being honest and may feel uncomfortable about it.
    • What makes you special (for example, your sense of humor, your own style, your unique laughter, etc.) are often the things that draw others to you.
  5. Not too focused on popularity. When you want to become famous, you are completely devoted to it. Then you will start doing things to make others happy and impressed. This may work at first, but in the long run it won't work.
    • Use strategies that work for you.
    • If your self-esteem is tied to how others view you, you will feel lonely and worse about yourself.

Method 3 of 3: Become a person of society

  1. Learn how to start a conversation. Celebrities can easily converse with a variety of people. This can be frightening or frustrating. Smile, make eye contact, and start a conversation that is appropriate for the situation.
    • You can offer compliments. Apply the saying, "I like your ____, where did you buy it?"
    • You can introduce yourself, "Hi, my name is ___."
    • If you're in a museum or exhibition, "This picture is so beautiful. Do you know who the author is?" or "I like this type of work. Do you know of any place where such genre is displayed?"
    • Preparing questions to initiate a conversation will make you less nervous about getting to know new people.

  2. Make eye contact when talking to others. Eye maintenance takes practice and can be a challenge if you have low self-esteem. Start with 5 seconds, and then gradually increase the time. To stop eye contact, you can look to other parts of the face (never under the chin, and above the shoulder), then continue looking into the other person's eyes.
    • Maintain eye contact to show that you care about them and make connections between you and the other person.
    • Make more eye contact when you are listening instead of talking.

  3. Smile at everyone. Make eye contact and smile when you see them. This makes you more attractive and makes others feel comfortable. Laughing can even improve your mood. You will find that when you smile at others, they will return your smile because smiling is contagious.
    • A sincere smile attracts the opposite person and helps you make new friends.
    • A smile signals others that you are a cheerful, positive person; This is the type of person everyone wants to interact with.


  • Remember that self-esteem building is a process. The only way to improve your confidence is to act; Start with small, positive changes in which you feel comfortable, and focus on perfecting yourself and your life.
  • High self-esteem makes life easier.
  • Keep a personal identity journal and always listen to yourself.
  • Avoid people who want to drag you down, make you anxious, and lower your confidence in yourself.

Write out the material below again, unchanged.

____________
**Calculated geometry (gas phase, Å, at the energy minimum)**

26
C8H15N3
C 0.5545 -2.0660 -2.2138
H 1.7925 -3.2829 -0.2445
C -1.0704 2.4469 1.4973
N -1.5307 -0.1974 0.2093
H -1.4704 -1.2082 0.1815
H -2.1463 0.0778 0.9635
H -0.3710 -1.6830 -2.6390
H -0.6559 2.3562 2.4954
H 0.7650 2.2615 0.4220
C -0.1981 0.3408 0.4087
C -0.2565 1.8768 0.3779
H -0.6925 2.1547 -0.5820
H -2.7010 3.1210 0.3460
H 0.2327 0.2513 -1.6482
N 0.8244 -0.3841 2.7362
N 0.6873 -1.6162 -0.8375
H 2.7911 -1.9159 -0.7784
H -2.8202 3.4071 2.1691
C 0.6789 -0.1634 -0.7441
H 1.9757 -1.8759 0.7997
H 0.5183 -3.1539 -2.2330
C 1.8779 -2.1980 -0.2332
C -2.2609 3.0208 1.3295
C 0.3891 -0.0762 1.7088
H 1.6920 0.2468 -0.6455
H 1.3944 -1.7410 -2.8454

Structure: C=CC[C@](N)(C#N)CN(C)C
____________

**Calculated geometry (gas phase, Å, at the energy minimum)**

26
C8H15N3
C 0.5545 -2.0660 -2.2138
H 1.7925 -3.2829 -0.2445
C -1.0704 2.4469 1.4973
N -1.5307 -0.1974 0.2093
H -1.4704 -1.2082 0.1815
H -2.1463 0.0778 0.9635
H -0.3710 -1.6830 -2.6390
H -0.6559 2.3562 2.4954
H 0.7650 2.2615 0.4220
C -0.1981 0.3408 0.4087
C -0.2565 1.8768 0.3779
H -0.6925 2.1547 -0.5820
H -2.7010 3.1210 0.3460
H 0.2327 0.2513 -1.6482
N 0.8244 -0.3841 2.7362
N 0.6873 -1.6162 -0.8375
H 2.7911 -1.9159 -0.7784
H -2.8202 3.4071 2.1691
C 0.6789 -0.1634 -0.7441
H 1.9757 -1.8759 0.7997
H 0.5183 -3.1539 -2.2330
C 1.8779 -2.1980 -0.2332
C -2.2609 3.0208 1.3295
C 0.3891 -0.0762 1.7088
H 1.6920 0.2468 -0.6455
H 1.3944 -1.7410 -2.8454

Structure: C=CC[C@](N)(C#N)CN(C)C